# Request
Count the lines further on that hold "mol".

# Material
<<<
Crystal structures (computed, ±0.03 eV per atom)

### K2LiBiCl6
Space group Fm-3m (No. 225), 40 atoms in the conventional cell
Cell: a = 10.293 Å
K ×8 at 0.7500 0.2500 0.7500; neighbours 12 Cl at 3.64 Å
Li ×4 at 0.0000 0.0000 0.0000; neighbours 6 Cl at 2.49 Å
Bi ×4 at 0.5000 0.0000 0.0000; neighbours 6 Cl at 2.66 Å
Cl ×24 at 0.7585 0.0000 0.0000; neighbours 1 Li at 2.49 Å, 1 Bi at 2.66 Å, 4 K at 3.64 Å
Volume 272.6 Å³ per formula unit, formation energy -17.12 eV per formula unit
Same arrangement of atoms: Cs2AgScCl6, Cs2NaYBr6, K2NdAuCl6, Ba2MnWO6

### TbLuO3
Space group Pnma (No. 62), 20 atoms in the conventional cell
Cell: a = 5.870 Å, b = 8.225 Å, c = 5.596 Å
Tb ×4 at 0.4431 0.2500 0.0201; neighbours 8 O at 2.24–3.03 Å
Lu ×4 at 0.0000 0.5000 0.0000; neighbours 6 O at 2.17–2.25 Å
O ×4 at 0.9268 0.7500 0.1434; neighbours 2 Tb at 2.24–2.36 Å, 2 Lu at 2.25 Å
O ×8 at 0.6910 0.0764 0.1872; neighbours 2 Lu at 2.17 Å, 3 Tb at 2.24–3.03 Å
Volume 67.6 Å³ per formula unit, formation energy -19.28 eV per formula unit

### PdBr2
Space group C2/c (No. 15), 12 atoms in the conventional cell
Cell: a = 12.767 Å, b = 3.918 Å, c = 6.547 Å, β = 101.66 °
Pd ×4 at 0.0000 0.0000 0.0000; neighbours 4 Br at 2.43 Å
Br ×8 at 0.1326 0.8270 0.3023; neighbours 2 Pd at 2.43 Å
Volume 80.2 Å³ per formula unit, formation energy -1.16 eV per formula unit

---

Crystal structures (±5 kJ/mol per atom)

LiCa2C3H
Space group P4/mbm (No. 127), 14 atoms in the conventional cell
Cell: a = 6.778 Å, c = 3.738 Å
Li ×2 at 0.5000 0.5000 0.0000; neighbours 2 H at 1.87 Å
Ca ×4 at 0.6813 0.1813 0.5000; neighbours 2 H at 2.49 Å, 8 C at 2.55–2.88 Å
H ×2 at 0.5000 0.5000 0.5000; neighbours 2 Li at 1.87 Å, 4 Ca at 2.49 Å
C ×4 at 0.1384 0.6384 0.0000; neighbours 1 C at 1.33 Å, 6 Ca at 2.55–2.88 Å
C ×2 at 0.5000 0.0000 0.0000; neighbours 2 C at 1.33 Å, 4 Ca at 2.55 Å
Volume 85.9 Å³ per formula unit, formation energy -230 kJ/mol

---

SiP2
Space group Pa-3 (No. 205), 12 atoms in the conventional cell
Cell: a = 5.687 Å
Si ×4 at 0.5000 0.0000 0.0000; neighbours 6 P at 2.39 Å
P ×8 at 0.1094 0.1094 0.1094; neighbours 1 P at 2.16 Å, 3 Si at 2.39 Å
Volume 46.0 Å³ per formula unit, formation energy -50 kJ/mol

---

Na2Ca5TiSi4O16F2
Space group P2_1 (No. 4), 60 atoms in the conventional cell
Cell: a = 7.270 Å, b = 5.659 Å, c = 19.001 Å, β = 100.76 °
Na ×2 at 0.2477 0.6636 0.2602; neighbours 2 F at 2.23–2.37 Å, 4 O at 2.31–2.84 Å
Na ×2 at 0.7619 0.6654 0.2613; neighbours 2 F at 2.26–2.38 Å, 4 O at 2.32–3.03 Å
Ca ×2 at 0.4044 0.3216 0.5543; neighbours 7 O at 2.31–2.70 Å
Ca ×2 at 0.9070 0.5082 0.0643; neighbours 1 F at 2.37 Å, 8 O at 2.39–3.12 Å
Ca ×2 at 0.4004 0.4956 0.0453; neighbours 7 O at 2.31–2.56 Å
Ca ×2 at 0.9994 0.1664 0.2514; neighbours 2 F at 2.22 Å, 6 O at 2.32–2.73 Å
Ca ×2 at 0.8992 0.3213 0.5566; neighbours 7 O at 2.38–3.14 Å, 1 F at 2.41 Å
Ti ×2 at 0.5130 0.1175 0.2648; neighbours 6 O at 1.70–2.25 Å
Si ×2 at 0.2886 0.3168 0.3892; neighbours 4 O at 1.59–1.65 Å
Si ×2 at 0.8524 0.3182 0.3925; neighbours 4 O at 1.59–1.65 Å
Si ×2 at 0.7165 0.0053 0.1154; neighbours 4 O at 1.60–1.67 Å
Si ×2 at 0.1529 0.0075 0.1066; neighbours 4 O at 1.59–1.66 Å
O ×2 at 0.0574 0.3157 0.3669; neighbours 2 Si at 1.65 Å, 2 Ca at 2.32–3.14 Å
O ×2 at 0.3512 0.0939 0.4394; neighbours 1 Si at 1.60 Å, 3 Ca at 2.34–2.50 Å
O ×2 at 0.8411 0.0935 0.4425; neighbours 1 Si at 1.60 Å, 3 Ca at 2.37–2.49 Å
O ×2 at 0.2912 0.0554 0.1851; neighbours 1 Si at 1.66 Å, 1 Ti at 2.03 Å, 1 Na at 2.69 Å, 1 Ca at 2.73 Å
>>>

# Reply
3